/*
# Polymorphs of MgI2O6 (computed, from a machine-learned potential, ±7 meV/atom)

A) P2_12_12_1, 131.0 Å³ per formula unit, energy above the lowest 49 meV/atom; a = 5.349 Å, b = 5.582 Å, c = 17.551 Å
   Mg: 6 O at 2.05–2.39 Å
   I: 3 O at 1.81–1.84 Å
   O: 1 I at 1.81–1.84 Å, 1 Mg at 2.05–2.39 Å
B) Pbcn, 127.7 Å³ per formula unit, energy above the lowest 43 meV/atom; a = 14.525 Å, b = 6.803 Å, c = 5.169 Å
   Mg: 6 O at 2.04–2.12 Å
   I: 3 O at 1.78–1.83 Å
   O: 1 I at 1.78–1.83 Å, 0 to 2 Mg at 2.04–2.12 Å
C) P3, 127.6 Å³ per formula unit, energy above the lowest 21 meV/atom; a = 5.578 Å, c = 4.735 Å
   Mg: 6 O at 2.07–2.11 Å
   I: 3 O at 1.80 Å
   O: 1 I at 1.80 Å, 1 Mg at 2.07–2.11 Å
D) P2_1/c, 133.7 Å³ per formula unit, energy above the lowest 43 meV/atom; a = 6.613 Å, b = 10.677 Å, c = 8.573 Å, β = 117.9 °
   Mg: 5 O at 1.99–2.09 Å
   I: 3 O at 1.78–1.83 Å
   O: 1 I at 1.78–1.83 Å, 0 to 2 Mg at 1.99–2.09 Å
E) P2_1, 131.1 Å³ per formula unit, energy above the lowest 0 meV/atom; a = 5.478 Å, b = 5.074 Å, c = 9.432 Å, β = 90.3 °
   Mg: 6 O at 2.05–2.11 Å
   I: 3 O at 1.80 Å
   O: 1 I at 1.80 Å, 1 Mg at 2.05–2.11 Å

* * *

# Lowest-energy products of mixtures of solids, 0 K

MgI2 + Co: no products of lower energy found
3 TcO2 + 4 In ⟶ 3 Tc + 2 In2O3   -512 ± 20 kJ/mol
PuF4 + YbF3: no products of lower energy found
TcF4 + CrF3: no products of lower energy found
Ag2S + Li2S: no products of lower energy found
CeBr3 + Bi: no products of lower energy found
HoF3 + Ta: no products of lower energy found
BeI2 + Eu ⟶ Be + EuI2   -348 ± 8 kJ/mol

* * *

MgI2 + PrI3: no products of lower energy found
PtS2 + 2 Ca ⟶ Pt + 2 CaS   -843 ± 16 kJ/mol
WBr6 + SmBr3: no products of lower energy found
B2S3 + Sc2S3: no products of lower energy found
5 Mg3N2 + 13 Mn3N2 ⟶ 6 Mn4N + 15 MgMnN2   -110 ± 130 kJ/mol
MgCl2 + PdCl2: no products of lower energy found
YbF3 + Sn: no products of lower energy found
TcS2 + 2 Mn ⟶ Tc + 2 MnS   -238 ± 16 kJ/mol
17 Eu2S3 + 17 Pr2S3 ⟶ 9 Eu3S4 + 2 Pr10S19 + 7 Pr2EuS4   -412 ± 90 kJ/mol
SrCl2 + In: no products of lower energy found

* * *

# Polymorphs of MgI2O16

1) P-1, 304.8 Å³ per formula unit, relative energy 3 meV/atom
   Mg: 6 O at 1.88–2.35 Å
   I: 5 O at 1.75–2.21 Å, 1 I at 3.19–3.23 Å
   O: 0 to 1 O at 1.20 Å, 0 to 2 I at 1.75–2.21 Å, 0 to 1 Mg at 1.88–2.35 Å

2) P-1, 334.5 Å³ per formula unit, relative energy 0 meV/atom
   Mg: 6 O at 1.88–2.31 Å
   I: 4 O at 1.75–1.80 Å
   O: 0 to 1 O at 1.20 Å, 0 to 1 I at 1.75–1.80 Å, 0 to 1 Mg at 1.88–2.31 Å


Mixtures of solids and their lowest-energy products at 0 K (calculated, from a machine-learned potential)

3 CoS + 2 Lu = 3 Co + Lu2S3
Formation energies (kJ/mol): CoS -82.5; Lu 0.0; Co 0.0; Lu2S3 -1127.9.
ΔE = 3×(0.0) + 1×(-1127.9) − 3×(-82.5) − 2×(0.0) ≈ -880 ± 30 kJ/mol

3 P2Se5 + 10 Er = 6 P + 5 Er2Se3
Formation energies (kJ/mol): P2Se5 -25.8; Er 0.0; P 0.0; Er2Se3 -1042.3.
ΔE = 6×(0.0) + 5×(-1042.3) − 3×(-25.8) − 10×(0.0) ≈ -5134 ± 110 kJ/mol


Y–Se compounds (calculated, from a machine-learned potential, ±3 kJ/mol per atom of the compound)

compound  Se per Y  formation energy per Y (kJ/mol)  formation energy per Se (kJ/mol)
YSe       1.00      -393                             -393
Y3Se4     1.33      -481                             -360
Y2Se3     1.50      -530                             -353
YSe2      2.00      -532                             -266

3 YSe + Se → Y3Se4: -263 ± 30 kJ/mol, or -263 per Se
2 Y3Se4 + Se -> 3 Y2Se3: -295 ± 60 kJ/mol, or -295 per Se
*/

How many lines above contain "Mg3N2"?

1